Church Planting: The Mother Church

I started reading books on raising tweens and the challenges of that as they grow up into adolescence when my daughter turned 11. One comment in particular stuck out to me in a book aptly titled, How to Hug a Porcupine. The author was talking about the change my daughter is going through, the metamorphosis that’s happening in her as she’s learning how to be a big girl with big girl emotions and big girl independence, and it was talking about how my parenting of her when she was younger was sufficient for who she was then, but not for who she is becoming right now. The sentence I highlighted was this: 

“You too must go through a metamorphosis.”

+++
## NaCaMg6 polymorphs (computed, ±1.2 kcal/mol)

A) Amm2, 209.6 Å³ per formula unit, relative energy 0.8 kcal/mol
   Na: 10 Mg at 3.30–3.44 Å, 2 Ca at 3.32 Å
   Ca: 10 Mg at 3.32–3.40 Å, 2 Na at 3.32 Å
   Mg: 8 Mg at 3.20–3.37 Å, 2 Na at 3.36–3.44 Å, 2 Ca at 3.40 Å
   Mg: 7 Mg at 3.20–3.52 Å, 2 Na at 3.33 Å, 2 Ca at 3.35 Å
   Mg: 8 Mg at 3.23–3.32 Å, 2 Ca at 3.32 Å
   Mg: 10 Mg at 3.29–3.52 Å, 2 Na at 3.30 Å
B) Amm2, 208.9 Å³ per formula unit, relative energy 0.0 kcal/mol
   Na: 10 Mg at 3.25–3.51 Å, 2 Ca at 3.33 Å
   Ca: 10 Mg at 3.33–3.41 Å, 2 Na at 3.33 Å
   Mg: 8 Mg at 3.24–3.47 Å, 2 Na at 3.30 Å, 2 Ca at 3.35–3.41 Å
   Mg: 10 Mg at 3.28–3.47 Å, 2 Ca at 3.34 Å
   Mg: 8 Mg at 3.24–3.39 Å, 2 Na at 3.25–3.51 Å, 2 Ca at 3.33 Å
   Mg: 10 Mg at 3.31–3.39 Å, 2 Na at 3.34 Å

* * *

## NaCaMgAlSi4O12 polymorphs (±7 meV/atom)

a) Pc, 269.5 Å³ per formula unit, energy above the lowest 144 meV/atom; a = 9.040 Å, b = 7.473 Å, c = 8.477 Å, β = 109.8 °
   Na: 4 O at 2.24–2.46 Å
   Ca: 6 O at 2.27–2.95 Å
   Mg: 5 O at 1.91–2.20 Å
   Al: 4 O at 1.70–1.77 Å
   Si: 4 O at 1.57–1.71 Å
   O: 0 to 2 Si at 1.57–1.71 Å, 0 to 1 Al at 1.70–1.77 Å, 0 to 2 Ca at 2.27–2.95 Å, 0 to 1 Mg at 1.91–2.20 Å, 0 to 1 Na at 2.24–2.46 Å

b) C2, 207.4 Å³ per formula unit, energy above the lowest 0 meV/atom; a = 9.532 Å, b = 8.697 Å, c = 5.234 Å, β = 107.1 °
   Na: 8 O at 2.37–2.76 Å
   Ca: 8 O at 2.35–2.66 Å
   Mg: 6 O at 2.01–2.08 Å
   Al: 6 O at 1.88–2.02 Å
   Si: 4 O at 1.58–1.67 Å
   O: 1 to 2 Si at 1.58–1.67 Å, 0 to 1 Mg at 2.01–2.08 Å, 0 to 1 Ca at 2.35–2.66 Å, 0 to 1 Al at 1.88–2.02 Å, 0 to 1 Na at 2.37–2.76 Å

c) P1, 251.9 Å³ per formula unit, energy above the lowest 195 meV/atom; a = 7.451 Å, b = 7.834 Å, c = 9.201 Å, α = 87.5 °, β = 70.0 °, γ = 86.8 °
   Na: 6 O at 2.19–2.99 Å
   Ca: 5 to 6 O at 2.28–2.72 Å
   Mg: 4 to 5 O at 1.87–2.38 Å
   Al: 4 O at 1.72–1.80 Å
   Si: 4 to 5 O at 1.57–1.78 Å
   O: 0 to 2 Si at 1.57–1.78 Å, 0 to 1 Al at 1.72–1.80 Å, 0 to 2 Ca at 2.28–2.72 Å, 0 to 2 Na at 2.19–2.99 Å, 0 to 2 Mg at 1.87–2.38 Å

* * *

## NaCaMgCrSi4O12 polymorphs (±13 kJ/mol)

A) C2, 239.2 Å³ per formula unit, relative energy 465.6 kJ/mol
   Na: 6 O at 2.34–2.52 Å
   Ca: 6 O at 2.26–2.57 Å
   Mg: 6 O at 1.98–2.40 Å
   Cr: 6 O at 1.96–2.04 Å
   Si: 4 O at 1.57–1.69 Å
   O: 1 to 2 Si at 1.57–1.69 Å, 0 to 1 Ca at 2.26–2.57 Å, 0 to 2 Mg at 1.98–2.40 Å, 0 to 1 Na at 2.34–2.52 Å, 0 to 2 Cr at 1.96–2.04 Å
B) C2, 212.0 Å³ per formula unit, relative energy 7.1 kJ/mol
   Na: 8 O at 2.33–2.79 Å
   Ca: 8 O at 2.31–2.69 Å
   Mg: 6 O at 2.00–2.12 Å
   Cr: 6 O at 1.94–2.05 Å
   Si: 4 O at 1.57–1.68 Å
   O: 1 to 2 Si at 1.57–1.68 Å, 0 to 2 Na at 2.33–2.79 Å, 0 to 2 Ca at 2.31–2.69 Å, 0 to 2 Mg at 2.00–2.12 Å, 0 to 2 Cr at 1.94–2.05 Å
C) C2, 212.0 Å³ per formula unit, relative energy 0.0 kJ/mol
   Na: 8 O at 2.36–2.77 Å
   Ca: 8 O at 2.34–2.67 Å
   Mg: 6 O at 2.01–2.08 Å
   Cr: 6 O at 1.97–2.05 Å
   Si: 4 O at 1.58–1.67 Å
   O: 1 to 2 Si at 1.58–1.67 Å, 0 to 1 Cr at 1.97–2.05 Å, 0 to 1 Mg at 2.01–2.08 Å, 0 to 1 Na at 2.36–2.77 Å, 0 to 1 Ca at 2.34–2.67 Å
+++
(end of the data)

This is true for the mother church in church planting too — you will have to change. I love the family metaphor of the sending church and the church plant — the mother/daughter relationship. We could definitely take the analogy too far into absurdity, but the analogy of family can help frame the relationship, especially in its infancy.

There’s no formula or template in parenting, and we don’t cookie-cutter, franchise church plants — every kid is different, you know? They have different needs, different personalities, different gift mixes, different challenges; adaptive leadership will be necessary. But you should already know how to do that. It’s what you do already with your staff and leaders and people in your church, and it’s what you’ll need to do as you send out a planter and a core team.


They say it takes someone seven times before they actually hear you, before it sticks…And the problem with that is time. 

Time is something  you probably don’t have much of. If you’re a growing, healthy church, with a big vision of planting churches, you have disciples being made, leaders being raised up and a staff and elders, and oh yeah, a church you’re sending out, there’s not much time. But fighting for clarity takes time.

There’s no formula for church planting, but clarity does have a formula. It’s Clarity = Trust + Over Communication. 

Over communicating takes time…it has to be formal, written communication, and organic, coffee table communication. I want to over communicate with the planter and encourage him to over communicate with his church planting team. As well, there has to be trust that’s built so we believe what’s being said. 

Think about how much time Paul spent with Timothy and then how much thought and prayer went into his communication to him. He was intentional, he wasn’t distant or general, but affectionate and specific with him…even telling him to drink some more wine for his health. Every sending church should tell the church planter to drink more wine — it’s biblical!

It takes time to over communicate, but you have to do it. So build trust and over communicate, and I think you have a good shot at clarity.

Our first church plant we sent out one of my closest friends, Ryan. He had come to the church and was a faithful member, then leader, then staff person, then our first elder. We had four years of friendship and history together, and still, we needed dozens of conversations around his calling, his giftings, and his desires to plant a church. Of course we hadn’t planted yet, so we were learning along the way, but it took google docs and whiteboards and conversations over lunch to get to a point of clarity around what this daughter church would look like.

Relationship is everything. Relationship will cover a multitude of church planting sins. It’s easy for any planter to feel like a trophy, a token…we do that sometimes with baptisms and stories of redemption…as if they’re for our glory or the glory of our church’s name and not the glory of Christ’s name alone. 

Relationship is the only way to battle against unspoken expectations, fear of man, fear of failure, fear of looking incompetent, trust issues, daddy issues — all of that seeps into our communication with one another, it’s like a dirty filter. 

Trust is built in very small moments. It takes a long time to build and it’s easily lost, so you have to fight for it.


If you have a scarcity mindset in the kingdom of God, you are not ready to plant churches. 

If you don’t think Jesus has a bunch of money and people and leaders in his back pocket, then I think you need to go back to your bible before you go back to your elders and tell them you want to plant a church or be a church planting church.

When you plant a church you’re gonna be sending out your best — your top givers, your best leaders. We told each of our planters that everyone in the church was fair game…no one was out of bounds. And here’s the thing, most of the people that will go be a part of a church plant are gonna be your most committed folks — they’ve caught the vision, they’re all in for the kingdom, they want to see the mission of God advance. 

We’ve sent out over 250 people and six elders. But every time our attendance was right back to where it was just a few months later, and giving just a few months after that, and the Spirit raised up more elders. Default to being extraordinarily generous, and trust Jesus to provide.

Now, we actually don’t give money to our church plants. I think that will change in the future a little bit, but our investment in them is in the residency and in sending them with people. For one thing, we don’t have a huge budget, and the residency takes most of our church planting dollars. 

But also it’s a huge part of the confidence and confirmation for the planter to go out and have to raise the $50,000 or so a year — or whatever your context stipulates. I want to send them out with the tools to provide for themselves. But anytime they need help financially — like any good parent would — we want to be there to help.

Be open handed with your money, your people, your equipment. I remember when we were planting, I met with a large church in the city to ask for support, and they took me on a tour of their facility, and there were literally 100 flat screens on the walls throughout their facility. They had a huge storage room with equipment, and they offered me nothing. Then one small church gave us a torn screen, another church gave us a wobbly stage, another church gave us an old projector, and it was such a blessing! 

Be generous with your staff too. Make sure your children’s minister gets time with the church planter. Get him time with your music guy…with our first church plant we sent out a whole music team…invite your whole church to be generous with their time and money too.

A Gospel Legacy

We all overestimate what we think we can accomplish in our own church…the people who will come, the influence we will have, the salvations we will see, we all want more and we get frustrated when it’s inevitably not enough. But I think we actually underestimate what the Spirit can do through us to multiply us. 

Think of the Gospel legacy we get to be a part of? 

Our churches probably won’t be around a hundred or so years from now, but the kingdom will still be advancing, the Spirit will be moving, Jesus will be flexing, and the glory of God will one day cover the earth like the waters cover the seas. That’s what we’re invited into.